1 pcs Portable Fdig Hager Multifuctioal HYagig o
0Cm r Trasparet Plast Acryl Fdig StraigXht Rule
Portable fdig rradiar Lap fa笔记型电脑可携式摺叠散热器
Uiversal Mii tal Fdig Phoe et UAlum Aoy
Fashio Fdig Supglaes 202 Parized Vitage Eyew
Fashio Fdig Suglaes 2B02 Parized Vitage Eyew
Profaeioal Hadheld Fdig Hook Kife for Tile s
.骑行滑板啪啪圈偏光太镜Fdig CSuglaes手臂摺叠眼镜is潮
Fdable Parized Suglaes Fdig SugUlaes with
4-Zoe Fdig Cpig Mat PE Fo Pad Mois-proof ZElast
Coapsiblge Buet Portable Fdig Buet PVC Car Washig
7200mah Portable Fa Rechargble MJii Fdig Telescop Fl
Fashio Fdig Suglaes 202D Parized Vitage Eyew
alum sketch skpetchig sel set fdig up ad dow
alum sketcjh sketchig sel set fdig up ad dow
Portable Flatware Cpig P Fdig CutlerZy Cpig
Fdig Lauy Basket Wa MouFted Hagig Orgaizer
Fdig Lauy Basketu Wa Mouted Hagig Orgaizer
Chael Fdig Raibow Puzzle y 2 HesY Tuel
Dog isatio Gate et portable fdig peNt isatio obstac
Japaese Hadheld Fdig Fa,A with Traditioal Japaese
Japaaese Hadheld Fdig Fa, with Traditioal Japaese
12 fau-aumat fdig umbr male cotractio icrse
Pet Barri Fes Portable Fdig BrabOle sh Dog Gate
wel Rba Fdig Hder Baom Acceories Wa Mout
Aumat Large Fdig Umbr BCig Size Widproof Wo
Aumat Large Fdig Umbr Big ISize Widproof Wo
azo Pet Products Txuel Ca Sre Fdig Suede C
usb charge fdig e hady miIi er fa 000mah
2.4G Wire Mouse Fdable USB ReNver Fdig Opta
Plast Gart Fdig Board AGdable Shirts Lauy
Plast Gahrt Fdig Board Adable Shirts Lauy
Fdig Alum Pizza Peewl For Pizza Se,Profeioal
180cmc Gate for Dog Portable Fdig et Gate Dogs et Barri
Siloe eBuet for Fishig Promotio Fdig Buet Car
外贸骑行跑步彩色太眼镜 摺叠偏光啪啪F太眼镜Fdig Suglaes
Portable sad basi out fdig ofO a litter bo
Fdig Ae Wrhm Set Wrh Set Portable Ae Key
Fdig Ae Wrh Set Wrh SeFt Portable Ae Key
aomi Portable Fdig Al Saophoe eRt Tr Stadi
Fdig Push Up Board Gym e FiFte Eercise Equipt Bo
Fdig Push Up mBoard Gym e Fite Eercise Equipt Bo
Shavig Barber s Hair Razor Blade AtiqXue Fdig
Portable sad basi ouBt fdig of a litter bo
Portable sad basi xout fdig of a litter bo
s Fdig Board Child othig FdeNr Beder Plast
e Fdig Lap Bend Tray Table Portable Lap Support
50/10c00 Large Coapsible Dog Fdig Siloe Bowl P
4 Layers Fish et yig Fishig eKt Ra Fdig sh Hagi
ig Board Fdable Fdig Maget iWg Traii
For iPhoe 12 Pmro Mag safe Charger 2 i 1 Fdig Maget D
Safety gles Morcye Multi-fuctioal GlaesY Fdig G
Fdig Cpig Table AluHm Aoy P Table
4-20 Hes Fishig Cagwe Aumat Fdable Fdig Fishig
Fdig maage table e buty bed phyPsal rapy bed
60 Pcs Had Fa B Fdig FFa Hadheld Weddig
al pocit fdig maages bed portable lap e
42 Ich Fdig Kayak Wid Paddle Sailig Popup PaddlZe Sail
Fdig Fa Bla Had Fa PteIr Taffeta Gift
Sorticg Ro-up Sp Saver Fdig Board Bidig Cord
Biiard ys Fu e diesk Sooker fdig mii .table
aist Bule mAdt Bule But Fdig Waist ip
Portable lap stad rxadiar ROOST et fdig lift
Forekaster EO Tube Rdy 22.2 22.5 MTBU Fdig Tir
Fdig Fas Hadheld Fas Fas Wo's HoowTed Had Hdi
yig ra fdig lauy gart os yer haZger衣杆
Chiese d boardp Weiqi rs Fdig Table maget Go
Multifuctioarl Fdig Geotr awig Ruler
6L/8L/12L Multifuctioal DFdable Wash Basi Fdig
Multifuctioal Mii Garde Fdig PorRtable Stai
Teleascop Portable S, Cpig Retractable Fdig
Multi-Lfayer Fdig os Ra Multi-Layer Desig Thker
Fdig Lauy Basket with Hadle oTs y Srage
Pcs/Set Fdig Telescop Fuel WiKde Mouth Oil Fuel
Fdig Baom Lauy os Basket DirVty rage
Multi-layer Telescopx Fdig Pats Ra Wr-resistat
Portable Retractable Fdig S, Cpig TXelescop
Srage Bo Fdig Sp Savig Sre CotaierXs Hadle
Retractable S Fdigy Chair Portable S Fdig
Uiversal Miik Alum Portable Fdig Durable Desk Mout
Trasparet retrapctable fdig pe washig cotaier child
Fdig Cpig Gas Sve Split Burer AdableZ Piezo
Fdig et Triagle Wa Shelf 0 DegreeT Telescop
P82D 10Pcs Traosparet Plast Fdig Higes Durable r
's Fdig Umbmrs Portable Sushade Umbrs For
Shadig ehlectr tr sati-mor vehie fdig cyig u
Trdmai e gym fdig ruig machie fite equipt
。Iteit hula hoop detachale fdig hula hooZp fit
Fite chafir behch pushes up sit ups, fdig, fdig
Crtive Siloen Tiue Bo Fdig Liftig Pr Bo e
s Fdig Board Child otBhig Fder Beder Plast
Fdig sh os Wasrhig Lauy Basket Chile's ys
Shoppig cart buy vegetables Fcar fdig portable imbi
Airplae Mor Elecrtr Pr Aeroplae Fdig Aircraft y
Wa hagig fdig dirty os basketO srage basket
fdig srage bo oplast othig sortig large utility
Bch Sad Play Buet yv Fdig Coapsible Buet Garde
Portable Fdig Tablet Hder fCor iPad Stad Hder Phoe M
Portable Dog Car Step vStairs Ladder Fdig Pet Ladder Rp
.Coraful Fidget Pop Tubes Fidget ys Fdig Pops It

[Exercise]
Which lines further on have "N4-C5-C10-C11" in them? List them unchanged.

[Given]
'''
Conformers (computed, isolated molecules, atoms numbered as in the SMILES, hydrogens last, from a machine-learned potential, ±0.1 kcal/mol)

**NC/C=C/C=C/C=C\c1ccc([N+](=O)[O-])cc1**

conformer: shape | energy above the lowest (kcal/mol)
1: H18-N1-C2-C3 68°; N1-C2-C3-C4 -123°; C3-C4-C5-C6 -180°; C5-C6-C7-C8 177°; C7-C8-C9-C10 -40° | 0.00
2: H18-N1-C2-C3 173°; N1-C2-C3-C4 -5°; C3-C4-C5-C6 179°; C5-C6-C7-C8 177°; C7-C8-C9-C10 143° | 0.13
3: H18-N1-C2-C3 -63°; N1-C2-C3-C4 -116°; C3-C4-C5-C6 -180°; C5-C6-C7-C8 178°; C7-C8-C9-C10 -40° | 0.17
4: H18-N1-C2-C3 -180°; N1-C2-C3-C4 -125°; C3-C4-C5-C6 180°; C5-C6-C7-C8 -177°; C7-C8-C9-C10 -142° | 1.63
5: H18-N1-C2-C3 174°; N1-C2-C3-C4 -7°; C3-C4-C5-C6 180°; C5-C6-C7-C8 -38°; C7-C8-C9-C10 -44° | 3.92

**NC/C=C/C=C\C=C/c1ccc([N+](=O)[O-])cc1**

1: H18-N1-C2-C3 173°; N1-C2-C3-C4 -7°; C3-C4-C5-C6 180°; C5-C6-C7-C8 172°; C7-C8-C9-C10 -39° | 0.00
2: H18-N1-C2-C3 -175°; N1-C2-C3-C4 -125°; C3-C4-C5-C6 180°; C5-C6-C7-C8 173°; C7-C8-C9-C10 -38° | 0.06
3: H18-N1-C2-C3 -59°; N1-C2-C3-C4 0°; C3-C4-C5-C6 178°; C5-C6-C7-C8 173°; C7-C8-C9-C10 -38° | 0.14
4: H18-N1-C2-C3 -65°; N1-C2-C3-C4 -117°; C3-C4-C5-C6 -180°; C5-C6-C7-C8 -173°; C7-C8-C9-C10 -143° | 0.18
5: H18-N1-C2-C3 58°; N1-C2-C3-C4 2°; C3-C4-C5-C6 170°; C5-C6-C7-C8 -46°; C7-C8-C9-C10 -34° | 1.55

**C[Si](C)(C)OB(OC(=O)CC(F)F)c1nnns1**

1: C1-Si2-O5-B6 170°; Si2-O5-B6-O7 -171°; O5-B6-O7-C8 24°; B6-O7-C8-O9 34°; O7-C8-C10-C11 -159° | 0.00
2: C1-Si2-O5-B6 102°; Si2-O5-B6-O7 8°; O5-B6-O7-C8 -151°; B6-O7-C8-O9 43°; O7-C8-C10-C11 -165° | 0.22
3: C1-Si2-O5-B6 -56°; Si2-O5-B6-O7 176°; O5-B6-O7-C8 -18°; B6-O7-C8-O9 -40°; O7-C8-C10-C11 -111° | 0.61
4: C1-Si2-O5-B6 -143°; Si2-O5-B6-O7 -8°; O5-B6-O7-C8 -31°; B6-O7-C8-O9 -17°; O7-C8-C10-C11 165° | 1.49
5: C1-Si2-O5-B6 172°; Si2-O5-B6-O7 -171°; O5-B6-O7-C8 -8°; B6-O7-C8-O9 -64°; O7-C8-C10-C11 -74° | 1.50

**CC(=O)NC(NC(C)=O)c1ccccc1**

1: C1-C2-N4-C5 171°; C2-N4-C5-N6 -52°; N4-C5-N6-C7 -77°; C5-N6-C7-C8 170°; N4-C5-C10-C11 -166° | 0.00
2: C1-C2-N4-C5 173°; C2-N4-C5-N6 -90°; N4-C5-N6-C7 -47°; C5-N6-C7-C8 175°; N4-C5-C10-C11 55°; hydrogen bond N4-H···O9 2.28 Å | 1.30
3: C1-C2-N4-C5 -178°; C2-N4-C5-N6 -62°; N4-C5-N6-C7 169°; C5-N6-C7-C8 -165°; N4-C5-C10-C11 -110°; hydrogen bond N6-H···O3 2.30 Å | 2.47
4: C1-C2-N4-C5 177°; C2-N4-C5-N6 -114°; N4-C5-N6-C7 82°; C5-N6-C7-C8 17°; N4-C5-C10-C11 152° | 2.98
5: C1-C2-N4-C5 -176°; C2-N4-C5-N6 -128°; N4-C5-N6-C7 72°; C5-N6-C7-C8 -9°; N4-C5-C10-C11 -105° | 3.91

**OCc1cc(Cl)ccn1**

1: H10-O1-C2-C3 2°; O1-C2-C3-C4 179°; hydrogen bond O1-H···N9 1.98 Å | 0.00
2: H10-O1-C2-C3 180°; O1-C2-C3-C4 0° | 1.59

**CNC(=O)[C@H](N)C(C)(C)C**

1: C1-N2-C3-O4 -4°; N2-C3-C5-N6 21°; C3-C5-N6-H16 -178°; C3-C5-C7-C8 -66° | 0.00
2: C1-N2-C3-O4 -3°; N2-C3-C5-N6 22°; C3-C5-N6-H16 -177°; C3-C5-C7-C8 56° | 0.12
3: C1-N2-C3-O4 1°; N2-C3-C5-N6 -14°; C3-C5-N6-H16 -83°; C3-C5-C7-C8 53°; hydrogen bond N2-H···N6 2.08 Å | 1.04
4: C1-N2-C3-O4 0°; N2-C3-C5-N6 -130°; C3-C5-N6-H16 -47°; C3-C5-C7-C8 -54° | 1.90

* * *

**Calculated conformers of O[C@H](c1cc([C@H](Br)OC(F)(F)F)ncc1Cl)[C@@H]1CCCN1 (gas phase, atoms numbered as in the SMILES, hydrogens last, from a machine-learned potential, ±0.1 kcal/mol)**

conformer	shape	relative energy (kcal/mol)
1	H22-O1-C2-C3 164°; O1-C2-C3-C4 -18°; C4-C5-C6-Br7 88°; C5-C6-O8-C9 -149°; C6-O8-C9-F10 58°; hydrogen bond O1-H···N21 2.15 Å	0.00
2	H22-O1-C2-C3 164°; O1-C2-C3-C4 -17°; C4-C5-C6-Br7 -100°; C5-C6-O8-C9 -145°; C6-O8-C9-F10 62°; hydrogen bond O1-H···N21 2.12 Å	1.95
'''

[Solution]
1: C1-C2-N4-C5 171°; C2-N4-C5-N6 -52°; N4-C5-N6-C7 -77°; C5-N6-C7-C8 170°; N4-C5-C10-C11 -166° | 0.00
2: C1-C2-N4-C5 173°; C2-N4-C5-N6 -90°; N4-C5-N6-C7 -47°; C5-N6-C7-C8 175°; N4-C5-C10-C11 55°; hydrogen bond N4-H···O9 2.28 Å | 1.30
3: C1-C2-N4-C5 -178°; C2-N4-C5-N6 -62°; N4-C5-N6-C7 169°; C5-N6-C7-C8 -165°; N4-C5-C10-C11 -110°; hydrogen bond N6-H···O3 2.30 Å | 2.47
4: C1-C2-N4-C5 177°; C2-N4-C5-N6 -114°; N4-C5-N6-C7 82°; C5-N6-C7-C8 17°; N4-C5-C10-C11 152° | 2.98
5: C1-C2-N4-C5 -176°; C2-N4-C5-N6 -128°; N4-C5-N6-C7 72°; C5-N6-C7-C8 -9°; N4-C5-C10-C11 -105° | 3.91